In my house, we don’t use artificial colorings and flavorings if we can help it. That makes standard vanilla extract out of the picture around here, as the local vanilla extract is really artificially flavored vanillin with artificial caramel coloring, among others.
But we do like our vanilla in this house. So I tried making vanilla extract- stuck a whole bunch of vanilla beans in some vodka for a few months (and by now, they’ve been sitting there for over a year), and all I ended up with was some strong vanilla flavored vodka. In order to actually get enough vanilla flavor into our food with that, I need to use so much that the food ends up being mildly alcoholic, which is especially a problem if you’re not cooking the food with the vanilla in it. (Maybe this method of making vanilla extract will work for you the way it works for so many others- for some reason though, it does not work for me.)
I’ve made vanilla sugar in the past and it works phenomenally well; it has been my standard “go-to” vanilla when I want vanilla flavoring, but we’ve all but cut out sugar in our diet, so I don’t want to keep on relying on vanilla sugar to impart vanilla flavor into my food. 
(I recently ordered coconut sugar with my vitacost reward points– I only needed to pay for shipping- and I want to try making vanilla coconut sugar with that.)
Last time I was in the health food store, I saw a little container of ground vanilla being sold for an insanely expensive amount of money for a teeny tiny little container. That same health food store also sells vanilla beans for a fraction of the cost of the ground vanilla; I told the proprieter of the store that I plan on making my own ground vanilla, that it was incredibly easy, and wasn’t worth paying so much money to get something that I could easily make myself for a fraction of the cost. (He and I joke around- he knows about my site and reads it sometimes.) 

Of course, I was kind of talking through my hat- I’d never done it before, never read up on how to do it , just figured it could be done, and that it would be incredibly easy.
Would it be?
I hadn’t realized that vanilla beans aren’t entirely dry- they have some moisture in them. Which makes them not grind to a fine powder. 
So no vanilla powder here, but its very easy to make ground vanilla strands, which works just as well as if it were powder. I think, though, that if I’d dehydrated the vanilla beans first, it would have worked even better. So, here’s how to make your own ground vanilla.
Deceptively simple. A fraction of the cost of store bought stuff. 
Chemical free. Sugar free. Vanilla.
Vanilla beans
1. Take your vanilla beans. 
2. With scissors, cut it into one inch chunks.
3. Put the chunks in your coffee grinder.
4. Turn on your coffee grinder. Grind until its all ground up, a minute or two.

5. Take the vanilla out of the machine. (A rubber spatula works best.)

6. Use the vanilla in recipes. You need so little to give a strong vanilla flavor, its laughable. A teeny tiny pinch is probably just as strong as a tablespoon of vanilla extract.

I just used this vanilla to make some incredibly delicious vanilla, apricot, coconut pudding pops. So delicious! (And in case you were wondering, I was planning on sharing that recipe with you as well.)

P.S. I know instructions could have been shortened to “grind vanilla beans in coffee grinder.” But that post would have been way too short, it would have been laughable. So I stretched it out instead. But this is so easy that even incredibly busy people can find room in their schedule to make this.

Are you a fan of vanilla in your house? What do you use to impart vanilla flavor to your food? Artificial vanilla? Store bought vanilla extract?  Homemade vanilla extract? Vanilla sugar? Or vanilla powder?
Does this look like something you’d try?
Any idea why my vanilla extract only ended up tasting like vanilla vodka?

Next comes a table of results. The page continues afterwards.
Crystal structure (computed, ±0.03 eV per atom)

KCuPO4
Space group P2_1 (No. 4), 28 atoms in the conventional cell
Cell: a = 4.920 Å, b = 9.650 Å, c = 8.213 Å, β = 92.73 °
K ×2 at 0.7351 0.2260 0.7589; neighbours 7 O at 2.64–3.27 Å
K ×2 at 0.7223 0.3740 0.2660; neighbours 8 O at 2.65–3.08 Å
Cu ×2 at 0.2664 0.0944 0.0814; neighbours 4 O at 1.90–1.94 Å
Cu ×2 at 0.8473 0.9965 0.4085; neighbours 5 O at 1.91–2.17 Å
P ×2 at 0.2527 0.4131 0.9565; neighbours 4 O at 1.52–1.54 Å
P ×2 at 0.2375 0.1840 0.4398; neighbours 4 O at 1.51–1.59 Å
O ×2 at 0.9454 0.4323 0.9777; neighbours 1 P at 1.54 Å, 1 Cu at 1.93 Å, 2 K at 2.72–2.84 Å
O ×2 at 0.3100 0.3974 0.7747; neighbours 1 P at 1.54 Å, 1 Cu at 1.91 Å, 2 K at 2.67–3.27 Å
O ×2 at 0.3528 0.2831 0.0459; neighbours 1 P at 1.52 Å, 1 Cu at 1.90 Å, 2 K at 2.65–3.13 Å
O ×2 at 0.5868 0.0368 0.9693; neighbours 1 P at 1.54 Å, 1 Cu at 1.94 Å, 2 K at 2.64–2.87 Å
O ×2 at 0.1894 0.3402 0.4443; neighbours 1 P at 1.53 Å, 1 Cu at 1.95 Å, 2 K at 2.69–3.08 Å
O ×2 at 0.5382 0.1525 0.4419; neighbours 1 P at 1.51 Å, 1 Cu at 2.17 Å, 2 K at 2.76–2.82 Å
O ×2 at 0.0812 0.1264 0.2801; neighbours 1 P at 1.59 Å, 2 Cu at 1.93–2.03 Å, 1 K at 2.97 Å
O ×2 at 0.0887 0.1017 0.5701; neighbours 1 P at 1.55 Å, 1 Cu at 2.01 Å, 2 K at 2.67–2.72 Å
Volume 97.4 Å³ per formula unit, formation energy -14.85 eV per formula unit

* * *

K2CuP2O7 polymorphs (±8 kJ/mol)

A) P-42_1m, 175.1 Å³ per formula unit, energy above the lowest 0.0 kJ/mol; a = 8.042 Å, c = 5.414 Å
   K: 8 O at 2.66–2.96 Å
   Cu: 4 O at 1.93 Å
   P: 4 O at 1.49–1.62 Å
   O: 1 to 2 P at 1.49–1.62 Å, 2 to 3 K at 2.66–2.96 Å, 0 to 1 Cu at 1.93 Å

B) Pnma, 174.9 Å³ per formula unit, energy above the lowest 1.9 kJ/mol; a = 14.135 Å, b = 5.262 Å, c = 9.407 Å
   K: 9 O at 2.56–3.06 Å
   Cu: 5 O at 1.94–2.40 Å
   P: 4 O at 1.48–1.63 Å
   O: 1 to 2 P at 1.48–1.63 Å, 0 to 1 Cu at 1.94–2.40 Å, 0 to 3 K at 2.56–3.06 Å

* * *

KCuN polymorphs (±1.9 kJ/mol)

A) P-6m2, 46.1 Å³ per formula unit, relative energy 37.8 kJ/mol; a = 3.349 Å, c = 4.750 Å
   K (0.000, 0.000, 0.500): 6 N at 3.06 Å
   Cu (0.667, 0.333, 0.000): 3 N at 1.93 Å
   N (0.333, 0.667, 0.000): 3 Cu at 1.93 Å, 6 K at 3.06 Å

B) Pnma, 56.3 Å³ per formula unit, relative energy 9.3 kJ/mol; a = 10.515 Å, b = 3.600 Å, c = 5.945 Å
   K (0.155, 0.750, 0.592): 4 N at 2.81–3.28 Å
   Cu (0.065, 0.750, 0.101): 3 N at 1.83–2.13 Å
   N (0.420, 0.750, 0.649): 3 Cu at 1.83–2.13 Å, 4 K at 2.81–3.28 Å

C) P4/mmm, 60.0 Å³ per formula unit, relative energy 0.0 kJ/mol; a = 4.142 Å, c = 3.496 Å
   K (0.000, 0.000, 0.000): 4 N at 2.93 Å
   Cu (0.500, 0.500, 0.500): 2 N at 1.75 Å
   N (0.500, 0.500, 0.000): 2 Cu at 1.75 Å, 4 K at 2.93 Å

* * *

Crystal structures (±3 kJ/mol per atom)

K3MgCu2F9
Space group P4/mmm (No. 123), 15 atoms in the conventional cell
Cell: a = 3.902 Å, c = 12.545 Å
K ×2 at 0.5000 0.5000 0.8393
K ×1 at 0.5000 0.5000 0.5000
Mg ×1 at 0.0000 0.0000 0.0000
Cu ×2 at 0.0000 0.0000 0.3298
F ×2 at 0.0000 0.5000 0.0000
F ×4 at 0.0000 0.5000 0.3298
F ×2 at 0.0000 0.0000 0.8414
F ×1 at 0.0000 0.0000 0.5000
Volume 191.1 Å³ per formula unit, formation energy -4032 kJ/mol

K4MgCu3F12
Space group Im-3 (No. 204), 40 atoms in the conventional cell
Cell: a = 8.024 Å
K ×8 at 0.2500 0.2500 0.2500
Mg ×2 at 0.0000 0.0000 0.0000
Cu ×6 at 0.5000 0.5000 0.0000
F ×12 at 0.0000 0.7676 0.5000
F ×12 at 0.5000 0.5000 0.7479
Volume 258.3 Å³ per formula unit, formation energy -5206 kJ/mol

K4MgCu3F12
Space group Amm2 (No. 38), 40 atoms in the conventional cell
(end of the data)

Linking up to Wellness WeekendFight Back Friday

0 Responses

~~~
## Crystal structures (calculated, from a machine-learned potential, ±0.03 eV/atom)

Li4Mn3O7
Space group P-1 (No. 2), 28 atoms in the conventional cell
Cell: a = 4.973 Å, b = 6.869 Å, c = 7.543 Å, α = 83.29 °, β = 75.98 °, γ = 78.79 °
Li ×2 at 0.7054 0.0574 0.5677; neighbours 5 O at 2.06 Å
Li ×2 at 0.8320 0.7576 0.2849; neighbours 5 O at 1.93–2.14 Å
Li ×2 at 0.5737 0.3592 0.8500; neighbours 6 O at 2.05–2.17 Å
Li ×1 at 0.0000 0.5000 0.0000; neighbours 6 O at 1.99–2.20 Å
Li ×1 at 0.5000 0.5000 0.5000; neighbours 6 O at 2.00–2.20 Å
Mn ×2 at 0.9291 0.6305 0.6403; neighbours 6 O at 1.85–2.00 Å, 2 Mn at 2.80 Å
Mn ×2 at 0.2165 0.0733 0.0729; neighbours 6 O at 1.91–2.24 Å, 1 Mn at 2.80 Å
Mn ×2 at 0.3541 0.7715 0.7801; neighbours 6 O at 1.89–2.34 Å, 1 Mn at 2.82 Å
O ×2 at 0.6102 0.7807 0.5496; neighbours 2 Mn at 1.89–1.94 Å, 4 Li at 2.04–2.20 Å
O ×2 at 0.7740 0.4938 0.2563; neighbours 2 Mn at 1.85–2.11 Å, 4 Li at 1.93–2.11 Å
O ×2 at 0.4691 0.0702 0.8348; neighbours 3 Mn at 1.92–2.34 Å, 3 Li at 2.04–2.17 Å
O ×2 at 0.3286 0.3588 0.1255; neighbours 3 Mn at 1.91–2.24 Å, 3 Li at 2.10–2.14 Å
O ×2 at 0.1523 0.6173 0.3994; neighbours 2 Mn at 1.89 Å, 3 Li at 2.02–2.05 Å
O ×2 at 0.0249 0.8895 0.6811; neighbours 3 Mn at 1.96–2.00 Å, 2 Li at 2.07 Å
O ×2 at 0.8994 0.2059 0.9801; neighbours 3 Mn at 1.91–2.21 Å, 3 Li at 2.14–2.20 Å
Volume 122.3 Å³ per formula unit, formation energy −2.183 eV/atom

Li7Mn5O12
Space group Pm (No. 6), 24 atoms in the conventional cell
Cell: a = 5.204 Å, b = 2.818 Å, c = 14.358 Å, β = 93.43 °
Li ×1 at 0.1885 0.0000 0.8143; neighbours 6 O at 1.87–2.36 Å
Li ×1 at 0.4715 0.0000 0.5126; neighbours 6 O at 1.95–2.31 Å
Li ×1 at 0.8345 0.0000 0.1727; neighbours 6 O at 2.03–2.21 Å
Li ×1 at 0.7322 0.5000 0.7996; neighbours 5 O at 1.89–2.35 Å
Li ×1 at 0.9483 0.5000 0.5201; neighbours 5 O at 2.03–2.21 Å
Li ×1 at 0.3129 0.5000 0.1768; neighbours 5 O at 1.99–2.13 Å
Li ×1 at 0.8466 0.0000 0.6651; neighbours 6 O at 2.04–2.19 Å
Mn ×1 at 0.0104 0.5000 0.9993; neighbours 6 O at 1.90–1.97 Å, 2 Mn at 2.82 Å
Mn ×1 at 0.3358 0.5000 0.6667; neighbours 6 O at 1.89–1.95 Å, 2 Mn at 2.82 Å
Mn ×1 at 0.6504 0.5000 0.3356; neighbours 6 O at 1.91–2.25 Å, 2 Mn at 2.82 Å
Mn ×1 at 0.5119 0.0000 0.9977; neighbours 6 O at 1.91–2.25 Å, 2 Mn at 2.82 Å
Mn ×1 at 0.1489 0.0000 0.3375; neighbours 6 O at 1.89–2.31 Å, 2 Mn at 2.82 Å
O ×1 at 0.8675 0.0000 0.9240; neighbours 3 Mn at 1.90–2.19 Å, 3 Li at 2.35 Å
O ×1 at 0.1766 0.0000 0.5921; neighbours 2 Mn at 1.93 Å, 4 Li at 1.97–2.08 Å
O ×1 at 0.5138 0.0000 0.2530; neighbours 3 Mn at 1.95–2.31 Å, 3 Li at 2.03–2.08 Å
O ×1 at 0.3244 0.5000 0.9343; neighbours 3 Mn at 1.91–1.93 Å, 2 Li at 2.30 Å
O ×1 at 0.6233 0.5000 0.5919; neighbours 1 Mn at 1.89 Å, 5 Li at 1.95–2.07 Å
O ×1 at 0.0106 0.5000 0.2557; neighbours 3 Mn at 1.94–2.25 Å, 3 Li at 1.99–2.03 Å
O ×1 at 0.4974 0.0000 0.7435; neighbours 2 Mn at 1.95 Å, 4 Li at 1.95–2.19 Å
O ×1 at 0.7983 0.0000 0.4109; neighbours 3 Mn at 1.91–2.16 Å, 3 Li at 2.21–2.31 Å
O ×1 at 0.1525 0.0000 0.0778; neighbours 3 Mn at 1.92–2.25 Å, 3 Li at 2.13–2.21 Å
O ×1 at 0.0490 0.5000 0.7418; neighbours 5 Li at 1.87–2.04 Å, 1 Mn at 1.89 Å
O ×1 at 0.3021 0.5000 0.4092; neighbours 3 Mn at 1.89–2.15 Å, 2 Li at 2.19 Å
O ×1 at 0.6926 0.5000 0.0676; neighbours 3 Mn at 1.94–1.97 Å, 2 Li at 2.16 Å
Volume 210.2 Å³ per formula unit, formation energy −2.118 eV/atom

Li2Mn7O12
Space group P2_1 (No. 4), 42 atoms in the conventional cell
Cell: a = 5.126 Å, b = 8.814 Å, c = 9.747 Å, β = 101.60 °
~~~
-- end --

  1. Vanilla beans will have to be dried / dehydrated before they will make a powder in a spice grinder. I've read that some people like to "toast" them in the oven or put them in the microwave… DO NOT DO THIS, it will destroy all of the complex and subtle flavors. If you can't wait to set them out and let them dry at room temperature, then use a food dehydrator set to the lowest temperature setting (usually 90°F) until the beans are completely dry.

  2. I've been making mine the same way for decades. Good vodka, cut up beans. Lots of shaking and there ya have it.
    With my new stove and settings I can dehydrate at lower temps now and I'm trying the powder tomorrow. I think over night will be enough. Plan on freezing the powder for storage. I like freezing everything now, Espc with minimal oils. Keeps baking goods from getting rancid since I no longer bake as much.

  3. Id dehydrate them first. Beans left in vodka are pretty much still fully useable, you forget how potent they are. Which is why IMO once you start making your own you never go back. You just can't go cheap. Tons of beans ( id use 6-8 beans ( longer the better) with 2 cups of vodka) and good vodka. When I was baking a lot I had two rotations going. i easily let one sit with shaking every month or so for a year, never draining the beans unless i needed a piece for scraping out the beans.

  4. You can make it, but never strain it. Just let it sit at the bottom, shake it up to get the beans to the top if your making anything that you want the beans showing in. ( EX: French custard ice cream)

  5. Vanilla extract using vodka gets better the longer it sits and never goes bad. There isn't a fast way to make GOOD vanilla extract. I made a ton of bottles about 6 years ago but let them sit for 2 years before I started using them. The 1st 6 months I would shake them once or twice a week then about once a month for the next 6 months and just let them sit for the next year. I use the cheapest 80 proof vodka I can find and grade B vanilla beans. I split the beans making sure not to cut all the way through and use 10 beans per 8oz bottle. I leave the beans in the bottle as I use it so what is left in there continues to get better. My mom is just finishing her 4th bottle from 6 years ago and you would not believe how good it is!

-- simulation data --
/*
Polymorphs of CeAuGe (calculated, from a machine-learned potential, ±1.9 kJ/mol)

A) F-43m, 73.6 Å³ per formula unit, relative energy 61.4 kJ/mol; a = 6.653 Å
   Ce (0.750, 0.750, 0.250): 4 Au at 2.88 Å, 6 Ge at 3.33 Å, 12 Ce at 4.70 Å
   Ge (0.250, 0.750, 0.250): 4 Au at 2.88 Å, 6 Ce at 3.33 Å
   Au (0.000, 0.000, 0.500): 4 Ge at 2.88 Å, 4 Ce at 2.88 Å

B) P6_3mc, 67.4 Å³ per formula unit, relative energy 0.0 kJ/mol; a = 4.439 Å, c = 7.895 Å
   Ce (0.000, 0.000, 0.505): 6 Ge at 3.10–3.38 Å, 6 Au at 3.16–3.31 Å, 8 Ce at 3.95–4.44 Å
   Ge (0.333, 0.667, 0.727): 3 Au at 2.59 Å, 6 Ce at 3.10–3.38 Å
   Au (0.667, 0.333, 0.771): 3 Ge at 2.59 Å, 6 Ce at 3.16–3.31 Å

---

Reaction energies between solids at 0 K

AuCl3 + SeCl4 = AuSeCl7   -19 ± 30 kJ/mol
2 CsBr + HgBr2 = Cs2HgBr4   -26 ± 5 kJ/mol
Ag2O + BaO = Ag2BaO2   -42 ± 8 kJ/mol
3 CaO + Tl2O3 = Tl2Ca3O6   -29 ± 18 kJ/mol
3 WO3 + 5 CaO = Ca5W3O14   -376 ± 40 kJ/mol
CsI + MnI2 = CsMnI3   -15 ± 4 kJ/mol
SrSe + Tb2Se3 = SrTb2Se4   -6 ± 20 kJ/mol
5 Al2O3 + 3 Gd2O3 = 2 Gd3Al5O12   -203 ± 60 kJ/mol
2 K2O + 3 BeO = K4Be3O5   -142 ± 19 kJ/mol
CsI + 2 AgI = CsAg2I3   -7 ± 4 kJ/mol

---

Lowest-energy products of mixtures of solids, 0 K

2 AuCl3 + 2 Tl ⟶ Au + TlCl2 + TlAuCl4   -97 ± 5 kcal/mol
PaCl5 + IrCl3: no products of lower energy found
MgSe + PuSe2: no products of lower energy found
XeF6 + 2 Rh ⟶ Xe + 2 RhF3   -223 ± 4 kcal/mol
NaCl + CCl4: no products of lower energy found
Dy2O3 + Sr: no products of lower energy found

* * *

Relaxed crystal structures (calculated, from a machine-learned potential, ±0.04 eV/atom)

Pb2UTe3O11
Space group P2_1/c (No. 14), 68 atoms in the conventional cell
Cell: a = 6.933 Å, b = 13.364 Å, c = 13.333 Å, β = 120.01 °
U ×4 at 0.8653 0.7187 0.7572; neighbours 7 O at 1.82–2.44 Å
Te ×4 at 0.1704 0.7435 0.5735; neighbours 4 O at 1.89–2.42 Å
Te ×4 at 0.4813 0.7364 0.4123; neighbours 3 O at 1.87–1.90 Å
Te ×4 at 0.5279 0.4820 0.2435; neighbours 3 O at 1.88 Å
Pb ×4 at 0.8389 0.5545 0.0627; neighbours 6 O at 2.32–2.79 Å
Pb ×4 at 0.1955 0.4950 0.4382; neighbours 7 O at 2.40–2.91 Å
O ×4 at 0.2045 0.7094 0.4046; neighbours 2 Te at 1.90–2.42 Å, 1 U at 2.39 Å, 1 Pb at 2.91 Å
O ×4 at 0.9939 0.5964 0.7708; neighbours 1 U at 1.83 Å, 2 Pb at 2.71–2.79 Å
O ×4 at 0.6480 0.6764 0.5599; neighbours 1 Te at 1.89 Å, 1 U at 2.35 Å, 1 Pb at 2.53 Å
O ×4 at 0.0801 0.6080 0.5523; neighbours 1 Te at 1.89 Å, 2 Pb at 2.41–2.54 Å
O ×4 at 0.5069 0.3698 0.0436; neighbours 1 Te at 1.87 Å, 1 Pb at 2.32 Å
O ×4 at 0.7350 0.6592 0.2387; neighbours 1 U at 1.82 Å
O ×4 at 0.9379 0.2786 0.8243; neighbours 1 Te at 1.92 Å, 1 U at 2.27 Å, 1 Pb at 2.70 Å
O ×4 at 0.5538 0.6493 0.7438; neighbours 1 Te at 1.88 Å, 1 U at 2.27 Å
O ×4 at 0.2574 0.5256 0.1174; neighbours 1 Te at 1.88 Å, 2 Pb at 2.40–2.64 Å
O ×4 at 0.9132 0.8030 0.4502; neighbours 1 Te at 1.89 Å, 1 U at 2.44 Å, 1 Pb at 2.63 Å
O ×4 at 0.4950 0.0347 0.1318; neighbours 1 Te at 1.88 Å, 2 Pb at 2.40–2.79 Å
Volume 267.4 Å³ per formula unit, formation energy -1.707 eV/atom

---

Pb2UTeO8
Space group P2_1/c (No. 14), 24 atoms in the conventional cell
Cell: a = 5.716 Å, b = 7.762 Å, c = 7.906 Å, β = 90.91 °
U ×2 at 0.5000 0.5000 0.5000; neighbours 6 O at 1.84–2.23 Å
Te ×2 at 0.5000 0.5000 0.0000; neighbours 6 O at 1.91–1.94 Å
Pb ×4 at 0.0021 0.3367 0.8146; neighbours 7 O at 2.36–3.01 Å
O ×4 at 0.6322 0.2706 0.9965; neighbours 1 Te at 1.93 Å, 1 U at 2.23 Å, 1 Pb at 2.63 Å
O ×4 at 0.3899 0.4723 0.7685; neighbours 1 Te at 1.94 Å, 1 U at 2.23 Å, 1 Pb at 2.49 Å
*/

  6. Vanilla extract using vodka gets better the longer it sits and never goes bad. There isn't a fast way to make GOOD vanilla extract. I made a ton of bottles about 6 years ago but let them sit for 2 years before I started using them. The 1st 6 months I would shake them once or twice a week then about once a month for the next 6 months and just let them sit for the next year. I use the cheapest 80 proof vodka I can find and grade B vanilla beans. I split the beans making sure not to cut all the way through and use 10 beans per 8oz bottle. I leave the beans in the bottle as I use it so what is left in there continues to get better. My mom is just finishing her 4th bottle from 6 years ago and you would not believe how good it is!